The Future of Your Library Public Meetings
We have gathered all of your feedback from our September public forum and are ready to show you what we have planned. A recording of our second Public Meeting (November 2016) is available below from our YouTube Channel. The recording can be enlarged by clicking full screen on the bottom right of the YouTube player.
Click here for Powerpoint Presentation
A recording of our first Public Meeting (September 2016) is available below from our YouTube Channel. The recording can be enlarged by clicking full screen on the bottom right of the YouTube player.
If you would like to make a suggestion, please scroll down to the form at the bottom of the page.
The History
As everyone may be aware, the library owns property at 114 Thompson Street, and has recently purchased a 2nd property adjacent to us at 205 East Main Street. Naturally, there is significant interest from the community about our plans, thoughts and ideas regarding their potential use and development. We strongly believe in having open, honest communication with everyone about the current and future state of your library. To that end we have created this web page to help answer questions, and to dispel any rumors or falsehoods that might be circulating.
The library is in the initial stages of addressing issues raised by our Strategic Plan. In order to accomplish our goals, and to meet the needs of our community as a 21st century library, we are investigating all our options, including taking a close look at our main building, and how it can serve you better. As of right now, there are no plans for either of the purchased properties, or a plan for the main building itself.
I can, however, report on several steps we have taken that will give us an idea of what is doable, what will be acceptable, and what will enhance our community.
In September of 2015, we put out a request for bids for an Architect. We held several open houses and tours of the main building and received many submissions. After reviewing them, and having several firms come back in for 2nd and 3rd interviews, we accepted the bid from BBS Architects.
Right now we are in the beginning stages of gathering information from our professionals.
A very general timeline is below:
-- simulation data --
'''
Relaxed crystal structure (calculated, from a machine-learned potential, ±0.05 eV per atom)

### CeCu2Ge2
Space group I4/mmm (No. 139), 10 atoms in the conventional cell
Cell: a = 4.135 Å, c = 10.132 Å
Ce ×2 at 0.5000 0.5000 0.5000; neighbours 10 Ge at 3.18–3.82 Å, 8 Cu at 3.27 Å, 4 Ce at 4.13 Å
Cu ×4 at 0.5000 0.0000 0.2500; neighbours 4 Ge at 2.44 Å, 4 Cu at 2.92 Å, 4 Ce at 3.27 Å
Ge ×4 at 0.5000 0.5000 0.1227; neighbours 4 Cu at 2.44 Å, 1 Ge at 2.49 Å, 5 Ce at 3.18–3.82 Å
Volume 86.6 Å³ per formula unit, formation energy -3.21 eV per formula unit

-----

Crystal structures (calculated, machine-learned potential, ±1.2 kcal/mol per atom)

BaHAsO4
Space group P2_1 (No. 4), 84 atoms in the conventional cell
Cell: a = 7.192 Å, b = 7.694 Å, c = 21.665 Å, β = 95.81 °
Ba ×2; neighbours 10 O at 2.64–3.26 Å
Ba ×2; neighbours 10 O at 2.62–3.39 Å
Ba ×2; neighbours 9 O at 2.65–3.24 Å
Ba ×2; neighbours 9 O at 2.64–3.19 Å
Ba ×2; neighbours 10 O at 2.71–3.16 Å
Ba ×2; neighbours 9 O at 2.66–3.17 Å
As ×2; neighbours 4 O at 1.66–1.75 Å
As ×2; neighbours 4 O at 1.65–1.77 Å
As ×2; neighbours 4 O at 1.66–1.75 Å
As ×2; neighbours 4 O at 1.66–1.77 Å
As ×2; neighbours 4 O at 1.65–1.76 Å
As ×2; neighbours 4 O at 1.66–1.75 Å
H ×2; neighbours 1 O at 1.02 Å
H ×2; neighbours 1 O at 0.99 Å
H ×2; neighbours 1 O at 1.00 Å
H ×2; neighbours 1 O at 1.02 Å
H ×2; neighbours 1 O at 1.00 Å
H ×2; neighbours 1 O at 1.00 Å
O ×2; neighbours 1 As at 1.66 Å, 3 Ba at 2.81–3.07 Å
O ×2; neighbours 1 As at 1.67 Å, 2 Ba at 2.76–2.86 Å
O ×2; neighbours 1 As at 1.67 Å, 2 Ba at 2.81 Å
O ×2; neighbours 1 H at 1.02 Å, 1 As at 1.75 Å, 2 Ba at 2.93–3.08 Å
O ×2; neighbours 1 As at 1.65 Å, 3 Ba at 2.64–3.39 Å
O ×2; neighbours 1 As at 1.66 Å, 2 Ba at 2.64–2.69 Å
O ×2; neighbours 1 As at 1.67 Å, 3 Ba at 2.76–2.80 Å
O ×2; neighbours 1 H at 0.99 Å, 1 As at 1.77 Å, 2 Ba at 2.89–3.06 Å
O ×2; neighbours 1 As at 1.66 Å, 2 Ba at 2.62–2.65 Å
O ×2; neighbours 1 As at 1.66 Å, 3 Ba at 2.63–3.24 Å
O ×2; neighbours 1 As at 1.67 Å, 3 Ba at 2.65–2.97 Å
O ×2; neighbours 1 H at 1.00 Å, 1 As at 1.75 Å, 2 Ba at 2.88–2.90 Å
O ×2; neighbours 1 As at 1.66 Å, 3 Ba at 2.74–3.22 Å
O ×2; neighbours 1 As at 1.67 Å, 3 Ba at 2.71–2.95 Å
O ×2; neighbours 1 As at 1.68 Å, 3 Ba at 2.71–2.89 Å
O ×2; neighbours 1 H at 1.02 Å, 1 As at 1.77 Å, 2 Ba at 2.81–3.19 Å
O ×2; neighbours 1 As at 1.65 Å, 2 Ba at 2.67–2.71 Å
O ×2; neighbours 1 As at 1.67 Å, 2 Ba at 2.75–2.86 Å
O ×2; neighbours 1 As at 1.68 Å, 2 Ba at 2.66–3.16 Å
O ×2; neighbours 1 H at 1.00 Å, 1 As at 1.76 Å, 2 Ba at 2.98–3.00 Å
O ×2; neighbours 1 As at 1.66 Å, 3 Ba at 2.66–3.11 Å
O ×2; neighbours 1 As at 1.67 Å, 2 Ba at 2.79–2.84 Å
O ×2; neighbours 1 As at 1.68 Å, 2 Ba at 2.82–2.84 Å
O ×2; neighbours 1 H at 1.00 Å, 1 As at 1.75 Å, 2 Ba at 3.12–3.17 Å
Volume 99.4 Å³ per formula unit, formation energy -347 kcal/mol

Ba3H34As2O25
Space group Cc (No. 9), 256 atoms in the conventional cell
Cell: a = 13.709 Å, b = 12.701 Å, c = 13.607 Å, β = 90.37 °
Ba: neighbours 9 O at 2.68–3.11 Å
As: neighbours 4 O at 1.68–1.70 Å
H: neighbours 1 O at 0.97–0.99 Å
O: neighbours 0 to 1 As at 1.68–1.70 Å, 0 to 2 Ba at 2.68–3.11 Å, 0 to 2 H at 0.97–0.99 Å
Volume 592.3 Å³ per formula unit, formation energy -2104 kcal/mol

Ba3H2As4O14
Space group C2/c (No. 15), 92 atoms in the conventional cell
Cell: a = 11.987 Å, b = 8.303 Å, c = 14.244 Å, β = 106.77 °
Ba ×4; neighbours 8 O at 2.76–3.04 Å
Ba ×8; neighbours 9 O at 2.64–3.13 Å
As ×8; neighbours 4 O at 1.65–1.82 Å
As ×8; neighbours 4 O at 1.64–1.73 Å
'''
Stage 1: Getting Started (March 2016-end of May 2016)
-Hire an Architect
-Complete a site survey
-Have existing building plans drawn and verified
Stage 2: (June 2016 – end of September 2016)
-Initial thoughts/meetings
-Public Forum and conceptual ideas, “Where do you see your library?”
Stage 3: (October 2016 – December 2018)
-Starting to bring it together
-Complete a design and turn ideas into a working plan
-Present design to the public for input
-Determine cost and funding options